[Input]
<<<
Mixtures of solids and their lowest-energy products at 0 K (computed)

2 PbO2 + Os = OsO2 + 2 PbO
Formation energies (kJ/mol): PbO2 -271.6; Os 0.0; OsO2 -285.0; PbO -217.4.
ΔE = 1×(-285.0) + 2×(-217.4) − 2×(-271.6) − 1×(0.0) ≈ -177 ± 13 kJ/mol

Ag2Se + MgSe: no products of lower energy found

TiTe2 + Bi2Te3: no products of lower energy found

---

PbO + Eu2O3: no products of lower energy found

LuN + Zr3N4: no products of lower energy found

SiO2 + Fe2O3: no products of lower energy found

2 MnF4 + TcF4 → 2 MnF3 + TcF6
Formation energies (kcal/mol): MnF4 −265.0; TcF4 −234.5; MnF3 −250.0; TcF6 −293.3.
ΔE = 2×(−250.0) + 1×(−293.3) − 2×(−265.0) − 1×(−234.5) ≈ −29 ± 3 kcal/mol

MgI2 + MnI2: no products of lower energy found

CaCl2 + Ta: no products of lower energy found

EuS + Dy: no products of lower energy found

NiF2 + Rh: no products of lower energy found

---

3 PbO + 2 Ga -> 3 Pb + Ga2O3   -4.63 ± 0.16 eV
CdBr2 + NdBr3: no products of lower energy found
Yb2O3 + 2 La -> 2 Yb + La2O3   -0.07 ± 0.14 eV
2 EuF2 + PdF2 -> Pd + 2 EuF3   -4.62 ± 0.18 eV
Mn3N2 + 4 UN2 -> 3 MnN + U4N7   -0.39 ± 0.6 eV
AsCl5 + PmCl3: no products of lower energy found
US3 + Lu2S3: no products of lower energy found
2 MoSe2 + 9 Pt -> 2 MoPt2 + Pt5Se4   -0.23 ± 0.6 eV
Nd2S3 + Gd -> GdS + 2 NdS   -1.97 ± 0.2 eV
LiI + Mg: no products of lower energy found

-----

## Mixtures of solids and their lowest-energy products at 0 K (computed)

Pr2O3 + Zr: no products of lower energy found

BaI2 + NaI: no products of lower energy found

MgS + Ag: no products of lower energy found

9 Co2S3 + 18 P2S5 ⟶ 8 CoS2 + 13 P2S7 + 10 CoPS
Formation energies (kcal/mol): Co2S3 -59.66; P2S5 -32.34; CoS2 -34.47; P2S7 -36.45; CoPS -45.14.
ΔE = 8×(-34.47) + 13×(-36.45) + 10×(-45.14) − 9×(-59.66) − 18×(-32.34) ≈ -82 ± 20 kcal/mol

Hg2F2 + TlF: no products of lower energy found

Li2Se + ZnSe: no products of lower energy found


## Relaxed crystal structures (±0.05 eV per atom)

### PrP
Space group Fm-3m (No. 225), 8 atoms in the conventional cell
Cell: a = 5.870 Å
Pr ×4; neighbours 6 P at 2.94 Å, 12 Pr at 4.15 Å
P ×4; neighbours 6 Pr at 2.94 Å
Volume 50.6 Å³ per formula unit, formation energy -3.48 eV per formula unit

### Tb5Ge3
Space group P6_3/mcm (No. 193), 16 atoms in the conventional cell
Cell: a = 8.495 Å, c = 6.357 Å
Tb ×4; neighbours 6 Ge at 3.06 Å, 8 Tb at 3.18–3.63 Å
Tb ×6; neighbours 5 Ge at 2.92–3.42 Å, 10 Tb at 3.62–3.80 Å
Ge ×6; neighbours 9 Tb at 2.92–3.42 Å
Volume 198.6 Å³ per formula unit, formation energy -7.09 eV per formula unit

### Ba4Nd3F17
Space group P1 (No. 1), 48 atoms in the conventional cell
Cell: a = 9.408 Å, b = 9.413 Å, c = 9.459 Å, α = 73.11 °, β = 72.72 °, γ = 72.91 °
Ba ×1; neighbours 11 F at 2.62–3.26 Å
Ba ×1; neighbours 10 F at 2.60–2.91 Å
Ba ×1; neighbours 11 F at 2.60–3.34 Å
Ba ×1; neighbours 11 F at 2.62–3.38 Å
Ba ×1; neighbours 11 F at 2.61–3.13 Å
Ba ×1; neighbours 11 F at 2.63–3.18 Å
Ba ×1; neighbours 10 F at 2.61–2.99 Å
Ba ×1; neighbours 11 F at 2.60–3.12 Å
Nd ×1; neighbours 8 F at 2.32–2.39 Å
Nd ×1; neighbours 9 F at 2.33–2.66 Å
Nd ×1; neighbours 8 F at 2.32–2.41 Å
Nd ×1; neighbours 9 F at 2.33–2.60 Å
Nd ×1; neighbours 8 F at 2.32–2.39 Å
Nd ×1; neighbours 9 F at 2.34–2.52 Å
F ×1; neighbours 6 Ba at 2.82–3.07 Å
F ×1; neighbours 1 Nd at 2.42 Å, 3 Ba at 2.63–2.71 Å
F ×1; neighbours 4 Ba at 2.60–2.63 Å
F ×1; neighbours 2 Nd at 2.39–2.44 Å, 2 Ba at 2.65–2.71 Å
F ×1; neighbours 1 Nd at 2.36 Å, 3 Ba at 2.66–2.75 Å
>>>

[To do]
Starting at the line with "193), 16", write out the rest of the lines above.

[Result]
Space group P6_3/mcm (No. 193), 16 atoms in the conventional cell
Cell: a = 8.495 Å, c = 6.357 Å
Tb ×4; neighbours 6 Ge at 3.06 Å, 8 Tb at 3.18–3.63 Å
Tb ×6; neighbours 5 Ge at 2.92–3.42 Å, 10 Tb at 3.62–3.80 Å
Ge ×6; neighbours 9 Tb at 2.92–3.42 Å
Volume 198.6 Å³ per formula unit, formation energy -7.09 eV per formula unit

### Ba4Nd3F17
Space group P1 (No. 1), 48 atoms in the conventional cell
Cell: a = 9.408 Å, b = 9.413 Å, c = 9.459 Å, α = 73.11 °, β = 72.72 °, γ = 72.91 °
Ba ×1; neighbours 11 F at 2.62–3.26 Å
Ba ×1; neighbours 10 F at 2.60–2.91 Å
Ba ×1; neighbours 11 F at 2.60–3.34 Å
Ba ×1; neighbours 11 F at 2.62–3.38 Å
Ba ×1; neighbours 11 F at 2.61–3.13 Å
Ba ×1; neighbours 11 F at 2.63–3.18 Å
Ba ×1; neighbours 10 F at 2.61–2.99 Å
Ba ×1; neighbours 11 F at 2.60–3.12 Å
Nd ×1; neighbours 8 F at 2.32–2.39 Å
Nd ×1; neighbours 9 F at 2.33–2.66 Å
Nd ×1; neighbours 8 F at 2.32–2.41 Å
Nd ×1; neighbours 9 F at 2.33–2.60 Å
Nd ×1; neighbours 8 F at 2.32–2.39 Å
Nd ×1; neighbours 9 F at 2.34–2.52 Å
F ×1; neighbours 6 Ba at 2.82–3.07 Å
F ×1; neighbours 1 Nd at 2.42 Å, 3 Ba at 2.63–2.71 Å
F ×1; neighbours 4 Ba at 2.60–2.63 Å
F ×1; neighbours 2 Nd at 2.39–2.44 Å, 2 Ba at 2.65–2.71 Å
F ×1; neighbours 1 Nd at 2.36 Å, 3 Ba at 2.66–2.75 Å